Could A Home Equity Loan Really Help
If you are a homeowner, you could be looking at home equity loans to help you borrow money so that you can consolidate debts. While this could be a good idea, you need to consider the pros and cons of home equity loans and whether you can get out of debt yourself in the first place.
The first thing that you will need to do is look at a budget and see just how much money you have coming in and going out. This could help you to organize your debts so that you can pay them off one by one. You should start with the lowest amount first and then work your way up. Remember, by cutting down your credit cards so that you are below 30 percent of your limit, you could improve your credit score.
If you really are needing to consolidate your debts, you should consider whether home equity loans are the way forward. The problem with these loans is that you home will be put at risk. If you just miss one payment, your lenders could threaten to take your home away from you. You will need to make sure that you stay on top of your payments at all times.
Of course, the home equity loans will usually mean that you can borrow more money and at a lower interest rate, which is why they are often considered. The lenders will know that they can get the money bck in some way, shape or form, so are more likely going to lend you what you need.
By consolidating your debt, you have one monthly repayment that you will need to afford. This is often more manageable than owing money to separate lenders. You can also set the amount of time that you borrow the money. Personal loans are often short terms, up to 10 years. However, with home equity loans, you could find yourself being able to spread the costs over a longer time frame, such as 20 years.
There are times that home equity loans are worth the risk. One of those is for home improvements since they will usually improve the value of your home anyway. Another one is when it comes to affording the college expenses; this can often help your children stay out of debt while they are at school or it could help you go back to school.
If you take out home equity loans, you could find that mortgaging or remortgaging your home is still possible. The benefit is that you can then lump the amount of the loan left with the mortgage so that you still only need to repay in one monthly installment; this can help you stay on top of your lending.
There are also tax advantages to home equity loans over other options. If you often fill in a tax return, you could find that you pay less tax for the duration of the loan. However, this should not be the only reason that you opt for the home equity loans.

Starting at the line with "223.1", write out the rest of the lines further on.

/*
**Electron affinities of radicals, calculated (isolated molecules, 298.15 K, from a machine-learned potential, ±2 kJ/mol)**

{"radical": "N#C[CH]Oc1cccc(Cc2ccco2)c1", "anion": "N#C[CH-]Oc1cccc(Cc2ccco2)c1", "electron_affinity_kj_per_mol": 173}
{"radical": "[O]C1CCC([N+](=O)[O-])C(C2CC2)C1", "anion": "O=[N+]([O-])C1CCC([O-])CC1C1CC1", "electron_affinity_kj_per_mol": 231}
{"radical": "C=CC(O)C(O)C[CH]C(C)=O", "anion": "C=CC(O)C(O)C[CH-]C(C)=O", "electron_affinity_kj_per_mol": 240}
{"radical": "COC(=O)N1CC(C(F)(F)F)[CH]C1=O", "anion": "COC(=O)N1CC(C(F)(F)F)[CH-]C1=O", "electron_affinity_kj_per_mol": 240}
{"radical": "[CH2]S(=O)(=O)c1cccnc1C1CC1", "anion": "[CH2-]S(=O)(=O)c1cccnc1C1CC1", "electron_affinity_kj_per_mol": 247}
{"radical": "[CH2]C(=O)CCC(O)C(O)C=C", "anion": "C=CC(O)C(O)CCC([CH2-])=O", "electron_affinity_kj_per_mol": 261}
{"radical": "C=CC(O)C([O])CCC(C)=O", "anion": "C=CC(O)C([O-])CCC(C)=O", "electron_affinity_kj_per_mol": 265}
{"radical": "C=CC([O])C(O)CCC(C)=O", "anion": "C=CC([O-])C(O)CCC(C)=O", "electron_affinity_kj_per_mol": 272}
{"radical": "CSC(C)([O])C#N", "anion": "CSC(C)([O-])C#N", "electron_affinity_kj_per_mol": 314}


Computed effects of one substituent (gas phase, 298.15 K, ±0.6 kcal/mol)

**Bond dissociation enthalpy**

substituent	molecule	product	bond dissociation enthalpy (kcal/mol)
2-furyl	CSC(=O)Cc1ccco1	CS[C]=O + [CH2]c1ccco1	66.9
isopropenyl	C=C(C)CC(=O)SC	[CH2]C(=C)C + CS[C]=O	69.6
mercapto	CSC(=O)CS	CS[C]=O + [CH2]S	75.3
bromo	CSC(=O)CBr	CS[C]=O + [CH2]Br	78.8
dimethylphosphino	CSC(=O)CP(C)C	CS[C]=O + [CH2]P(C)C	79.5
oxiranyl	CSC(=O)CC1CO1	CS[C]=O + [CH2]C1CO1	79.8
chloromethyl	CSC(=O)CCCl	CS[C]=O + [CH2]CCl	82.0
ethyl	CCCC(=O)SC	[CH2]CC + CS[C]=O	83.2
tert-butyl	CSC(=O)CC(C)(C)C	CS[C]=O + [CH2]C(C)(C)C	83.4
benzyl	CSC(=O)CCc1ccccc1	CS[C]=O + [CH2]Cc1ccccc1	84.1
aminomethyl	CSC(=O)CCN	CS[C]=O + [CH2]CN	84.3
hydroxymethyl	CSC(=O)CCO	CS[C]=O + [CH2]CO	85.0

**Hydrolysis of the C(=O)-O bond with O**

substituent	molecule	product	reaction enthalpy (kcal/mol)
methylthio	CSc1cccc(C(=O)OCC(C)=O)c1	CC(=O)CO + CSc1cccc(C(=O)O)c1	0.6
vinyl	C=Cc1cccc(C(=O)OCC(C)=O)c1	C=Cc1cccc(C(=O)O)c1 + CC(=O)CO	0.6
isopropyl	CC(=O)COC(=O)c1cccc(C(C)C)c1	CC(=O)CO + CC(C)c1cccc(C(=O)O)c1	0.6
methoxy	COc1cccc(C(=O)OCC(C)=O)c1	CC(=O)CO + COc1cccc(C(=O)O)c1	0.6
methyl	CC(=O)COC(=O)c1cccc(C)c1	CC(=O)CO + Cc1cccc(C(=O)O)c1	0.7
mercapto	CC(=O)COC(=O)c1cccc(S)c1	CC(=O)CO + O=C(O)c1cccc(S)c1	0.7
amino	CC(=O)COC(=O)c1cccc(N)c1	CC(=O)CO + Nc1cccc(C(=O)O)c1	0.7
chloro	CC(=O)COC(=O)c1cccc(Cl)c1	CC(=O)CO + O=C(O)c1cccc(Cl)c1	0.8
bromo	CC(=O)COC(=O)c1cccc(Br)c1	CC(=O)CO + O=C(O)c1cccc(Br)c1	0.8
formyl	CC(=O)COC(=O)c1cccc(C=O)c1	CC(=O)CO + O=Cc1cccc(C(=O)O)c1	0.8
cyano	CC(=O)COC(=O)c1cccc(C#N)c1	CC(=O)CO + N#Cc1cccc(C(=O)O)c1	1.0
nitro	CC(=O)COC(=O)c1cccc([N+](=O)[O-])c1	CC(=O)CO + O=C(O)c1cccc([N+](=O)[O-])c1	1.1

**Proton affinity**

substituent	molecule	product	proton affinity (kcal/mol)
cyano	C=Cc1csc(C#N)n1	C=Cc1csc(C#N)[nH+]1	204.6
fluoro	C=Cc1csc(F)n1	C=Cc1csc(F)[nH+]1	207.5
formyl	C=Cc1csc(C=O)n1	C=Cc1csc(C=O)[nH+]1	211.8
methoxycarbonyl	C=Cc1csc(C(=O)OC)n1	C=Cc1csc(C(=O)OC)[nH+]1	219.6
vinyl	C=Cc1csc(C=C)n1	C=Cc1csc(C=C)[nH+]1	221.5
methylthio	C=Cc1csc(SC)n1	C=Cc1csc(SC)[nH+]1	222.2
acetoxy	C=Cc1csc(OC(C)=O)n1	C=Cc1csc(OC(C)=O)[nH+]1	222.4
hydroxymethyl	C=Cc1csc(CO)n1	C=Cc1csc(CO)[nH+]1	222.8
ethyl	C=Cc1csc(CC)n1	C=Cc1csc(CC)[nH+]1	223.1
amino	C=Cc1csc(N)n1	C=Cc1csc(N)[nH+]1	223.7
*/

ethyl	C=Cc1csc(CC)n1	C=Cc1csc(CC)[nH+]1	223.1
amino	C=Cc1csc(N)n1	C=Cc1csc(N)[nH+]1	223.7